
Real criminal justice reform, Entitlement reform, Entitlement reform, Education Reform


A Colorblind MeritocracyA few nights ago Tucker Carlson, in his opening monolog to this popular show on Fox News, gave America a slap in the face with a reality check. He outlined the fact that those of us on the right have not place to go other than the Republican Party when it comes to voting. His comments were stinging, if one was an elected member of the GOP. Carlson made it clear that there had been NO RESPONSE from any Republican to condemn Antifa or BLM for their despicable actions to destroy the history of this nation. There has been NO RESPONSE from any Republican in defense of those things that we, the country class, hold dear. Here is what Carlson said the Republican Party had to do to get his vote.
First, Republicans must come out in defense of a COLORBLIND MERITOCRACY. This means that no one is given privilege because of being born into the privileged classes of America. Second, Republicans must come out in STRONG DEFENSE OF FREEDOM OF SPEECH. The cancel culture must be called out. Public education and all institutions of higher learning must be called out specifically. People are getting fired, because they have opinions that may differ from those espoused by some radical, destructive mob. Ask me about intellectual diversity on college campuses. Third, Republicans must DEFEND THE INTERESTS OF THE MIDDLE CLASS IN AMERICA. The Republican Party has inherited the middle class, because the Democrats have abandoned that part of America and have built other coalitions by trying to band together those found through identity politics. The Republicans seemed confused and unable to handle any of these responsibilities. As Carlson points out, if these Republican elected officials cannot defend our interests, then they do not deserve our votes. What I have been looking for is the statements from my elected officials in Iowa and South Dakota on any of these topics. I have looked to see if Senators Grassley and Ernst have commented. Crickets. I have looked to see if any of the Republican nominees in the four congressional districts have come to the defense of our interests. Crickets. 
I have looked to see if there have been any defenses from the Governor of Iowa, the Lieutenant Governor of Iowa, the Secretary of State of Iowa or the Secretary of Agriculture in the State of Iowa. Crickets.

I have looked for comments from the Chairman of the Republican Party of Iowa, the National Committeeman and the National Committeewoman. Crickets.
 I have looked for comments from Senators John Thune and Mike Rounds and Congressman Dusty Johnson. Crickets. 
Where is the courage to stand up to this insanity among those we sent to Washington and to Des Moines? Are they afraid of being called racists if they defend law enforcement, our freedom of speech, our fundamental principles of popular sovereignty and our belief in the rule of law rather than the rule of men? THEIR SILENCE IS CONSENT, and their behavior is feckless and despicable. As Carlson stated so eloquently, right now they do not deserve our votes. BTW, the only Republican to speak out on these issues is the one who was voted off the congressional island through the efforts of the Republican establishment. Go figure. 
If I missed something along the way, I am sure the readers of this newsletter will let me know. I hope we finally get some courage from our elected representatives, but I am not holding my breath

Lacking Honor

Are you as concerned about the character of our elected officials as I am? Do you not question from where they draw strength to make the tough decisions? Do you not worry that self-interest overrides our interests when they deliberate in legislative bodies or as “leaders” of the Republican Party?
 My experience in government was instructive. I was naïve to think that members of congress and political appointees would have a moral center that would be identifiable, even from a distance. I cannot begin to tell you how disappointed I was. Self-serving politics always overrode doing what was best for the country. Over time, I got the impression that very few of these folks really cared about the country or even their constituents. What they seemed to care about was which lobbyist was going to insure that a sizeable check was on its way to a PAC to ensure their re-election. Incumbency was more important than doing the right thing for America.

A Colorblind Meritocracy

Tucker Carlson laid out the agenda for this election season for the Republican Party. Unfortunately, the Republicans are our only hope to hold the line against those who wish to impose a communist economic system on our nation. Remember, in order to have a centrally planned economy (communism), there must be an authoritarian government. This means there can be no power in the states, cities, counties or anywhere else other than in the national government. All power will rest in the central government controlled by a single party. That is what the Democrats want to impose, and they are precariously close to pulling this whole thing off. What is it we have to do to deter these evil, dangerous and frightening people from eventuating this overthrow of our constitutional republic? 
We need the Republican Party to defend a colorblind meritocracy. What does this mean? 
It means that we do not have an aristocracy in this country. One is not entitled to anything unless one is able to achieve the American Dream through merit. The country needs to return to fairness. That is, our government needs to play by the same rules they impose on us. The government needs to ensure that there is no ruling aristocracy in this country. There can be no privilege simply because of whatever characteristics might have been given a “class” of people. WE ARE A NATION OF EQUAL OPPORTUNITY just as Carlson implored. 
There is one irrefutable fact about education and poverty. If one is to break the bonds of poverty, then one must have more and better education. And where are the public education systems the worst? They are the worst inside our largest cities. And why are they so bad in our inner cities? It is because of the strangle hold public teacher unions have on the education systems in those jurisdictions. That’s right, I used the term strangle hold.

Let’s take a look at what is going on in most of our large cities. High school graduation rates have been increasing across the country. One would think that is a good thing, but such statistics would be misleading. Each state determines its own way of measuring graduation rates for each cadre. Thus, there is no standardized way to measure this vital statistic. Perhaps one should look at math and English proficiency rates. Ah, there’s the rub.
 In sampling proficiency rates in New York City, Los Angeles, Chicago, Detroit, Philadelphia and Houston, one finds that proficiency rates in math and English run at 50% or less. In Detroit, for example, the proficiency rates run under 25% in most district schools. What one finds is that charter schools in these cities out perform the public schools by a wide margin. In New York, the waiting list for charter schools in predominately underserved (black and Hispanic) neighborhoods is over 50K. The administrators and teachers unions are having empty school buildings torn down rather than allowing expansion of school choice options in the city. Competition is an existential threat to public education in every metro area in America. There is one other fact readers need to know. Up to 40% of public school teachers in large cities send their own children to private schools. If public schools are so good, why is it so many teachers will not send their own kids to those very schools? 
Our nation cannot be a nation of equal opportunity until our politicians gain the courage to take on these terrible school situations from a national level. I am all for local control, but this is a civil rights issue. Let’s treat it that way. Dr. King would demand it.

The Real Racists

I am probably going to make some folks mad but the real racists in this country are those who wish to perpetuate a permanent underclass in this nation. Unfortunately, those folks are from both parties. The Democrats need the permanent underclass to gain and • maintain power. The Republicans give their consent to this because of their silence in dealing with these very difficult issues. 
Our Republicans need to address some uncomfortable subjects on top of following through on Carlson’s “litmus test.” Here are the issues about which the GOP must show “leadership:”

What follows is a table of results that someone left in the text.
'''
Relaxed crystal structures (computed, ±0.05 eV per atom)

### Li3Mn2C2P2O14
Space group P1 (No. 1), 46 atoms in the conventional cell
Cell: a = 7.658 Å, b = 8.221 Å, c = 8.388 Å, α = 88.09 °, β = 82.76 °, γ = 76.05 °
Li ×1; neighbours 4 O at 1.86–2.14 Å
Li ×1; neighbours 4 O at 1.90–2.11 Å
Li ×1; neighbours 4 O at 1.91–2.11 Å
Li ×1; neighbours 4 O at 1.90–2.01 Å
Li ×1; neighbours 5 O at 1.87–2.45 Å
Li ×1; neighbours 4 O at 1.92–2.16 Å
Mn ×1; neighbours 6 O at 1.87–1.92 Å, 1 C at 2.35 Å
Mn ×1; neighbours 6 O at 1.87–2.13 Å
Mn ×1; neighbours 6 O at 1.91–2.15 Å, 1 C at 2.34 Å
Mn ×1; neighbours 6 O at 1.85–1.91 Å, 1 C at 2.36 Å
P ×1; neighbours 4 O at 1.51–1.56 Å
P ×1; neighbours 4 O at 1.51–1.55 Å
P ×1; neighbours 4 O at 1.51–1.56 Å
P ×1; neighbours 4 O at 1.51–1.56 Å
C ×1; neighbours 3 O at 1.24–1.33 Å
C ×1; neighbours 3 O at 1.21–1.33 Å, 1 Mn at 2.35 Å
C ×1; neighbours 3 O at 1.21–1.33 Å, 1 Mn at 2.36 Å
C ×1; neighbours 3 O at 1.24–1.31 Å, 1 Mn at 2.34 Å
O ×1; neighbours 1 C at 1.29 Å, 1 Mn at 1.99 Å, 1 Li at 2.11 Å
O ×1; neighbours 1 C at 1.32 Å, 1 Mn at 1.91 Å
O ×1; neighbours 1 C at 1.21 Å, 1 Li at 1.86 Å
O ×1; neighbours 1 C at 1.33 Å, 1 Mn at 1.96 Å, 2 Li at 2.11 Å
O ×1; neighbours 1 C at 1.24 Å, 2 Li at 1.91 Å
O ×1; neighbours 1 C at 1.33 Å, 1 Mn at 1.90 Å, 1 Li at 1.96 Å
O ×1; neighbours 1 P at 1.51 Å, 1 Li at 1.90 Å, 1 Mn at 2.13 Å
O ×1; neighbours 1 P at 1.51 Å, 1 Li at 1.97 Å, 1 Mn at 2.09 Å
O ×1; neighbours 1 P at 1.54 Å, 1 Mn at 1.87 Å
O ×1; neighbours 1 P at 1.55 Å, 1 Mn at 1.92 Å, 1 Li at 2.00 Å
O ×1; neighbours 1 P at 1.56 Å, 1 Mn at 1.91 Å, 1 Li at 2.14 Å
O ×1; neighbours 1 P at 1.52 Å, 1 Mn at 1.87 Å
O ×1; neighbours 1 P at 1.56 Å, 1 Mn at 1.92 Å, 1 Li at 1.97 Å
O ×1; neighbours 1 P at 1.53 Å, 1 Mn at 1.91 Å
O ×1; neighbours 1 P at 1.54 Å, 1 Mn at 2.00 Å, 1 Li at 2.16 Å
O ×1; neighbours 1 P at 1.53 Å, 1 Mn at 1.95 Å, 1 Li at 2.03 Å
O ×1; neighbours 1 P at 1.55 Å, 1 Mn at 1.91 Å, 1 Li at 2.01 Å
O ×1; neighbours 1 P at 1.56 Å, 1 Mn at 1.90 Å, 1 Li at 2.15 Å
O ×1; neighbours 1 P at 1.53 Å, 1 Mn at 1.85 Å
O ×1; neighbours 1 P at 1.54 Å, 1 Mn at 1.88 Å, 1 Li at 2.45 Å
O ×1; neighbours 1 P at 1.51 Å, 1 Li at 1.92 Å, 1 Mn at 2.11 Å
O ×1; neighbours 1 P at 1.51 Å, 1 Mn at 2.15 Å, 1 Li at 2.15 Å
O ×1; neighbours 1 C at 1.33 Å, 1 Mn at 1.91 Å, 1 Li at 1.98 Å
O ×1; neighbours 1 C at 1.24 Å, 2 Li at 1.94 Å
O ×1; neighbours 1 C at 1.31 Å, 1 Li at 1.90 Å, 1 Mn at 1.95 Å
O ×1; neighbours 1 C at 1.21 Å, 1 Li at 1.87 Å
O ×1; neighbours 1 C at 1.30 Å, 1 Mn at 1.93 Å
O ×1; neighbours 1 C at 1.31 Å, 1 Mn at 1.91 Å, 1 Li at 2.01 Å
Volume 254.2 Å³ per formula unit, formation energy −49.02 eV per formula unit

---

### Li9Co2AlO8
Space group Pnma (No. 62), 80 atoms in the conventional cell
Cell: a = 15.690 Å, b = 6.328 Å, c = 7.413 Å
Li ×8; neighbours 4 O at 1.86–1.99 Å
Li ×4; neighbours 5 O at 1.89–2.39 Å
Li ×8; neighbours 4 O at 1.88–2.13 Å
Li ×4; neighbours 3 O at 1.80–1.89 Å
Li ×4; neighbours 4 O at 1.91–2.10 Å
Li ×8; neighbours 4 O at 1.98–2.03 Å
Al ×4; neighbours 4 O at 1.77–1.82 Å
Co ×4; neighbours 4 O at 1.97–2.02 Å
Co ×4; neighbours 4 O at 1.93–1.99 Å
O ×8; neighbours 1 Al at 1.78 Å, 4 Li at 1.96–2.39 Å, 1 Co at 1.99 Å
O ×4; neighbours 1 Al at 1.82 Å, 3 Li at 1.88–2.08 Å, 1 Co at 1.97 Å
O ×4; neighbours 6 Li at 1.89–1.99 Å, 1 Co at 2.02 Å
O ×4; neighbours 5 Li at 1.80–2.00 Å, 1 Co at 1.93 Å
O ×4; neighbours 1 Al at 1.77 Å, 2 Li at 1.88 Å, 1 Co at 1.98 Å
O ×8; neighbours 6 Li at 1.89–2.13 Å, 1 Co at 1.99 Å
'''
-- end --

  • Education reform. School choice programs will save this nation and will make it a colorblind meritocracy. It’s a civil rights issue.

  • Mental health reform. Something must be done to help generations of people who are slipping through the cracks of society. In the 2016 campaign, this issue was the most difficult one we tried to take on. We simply could not get our arms around this topic. We tried, but we just did not have the resources.
  • Real criminal justice reform. Ask law enforcement folks about who they see come through their jails and what really needs to be done. This impacts race issues like nothing else outside of education reform.
  • Entitlement reform. Sooner or later, a Republican candidate or president will have to have the courage to lead on this issue. Entitlement reform would put the country on a much different trajectory concerning national deficits and debts.
That’s a pretty aggressive agenda for Republicans to follow. I doubt anyone will pick up the standard on any of these topics. I just don’t see the courage anywhere.

Dr. Sam Clovis -- Bio and Archives

Samuel H. Clovis, Jr., Doctor of Public Administration
Liston to Sam on LATalkRadio, Sundays: 1:00 to 3:00 PM (PST)
(Impact With Sam Clovis)

Sam Clovis was raised in Kansas and attended the United States Air Force Academy, serving for 25 years on active duty as a fighter pilot.  He retired as a Colonel and the Inspector General of NORAD and the United States Space Command.

Sam served as a Fellow at the Homeland Security Institute, contributing in national preparedness and immigration policy.  He recently served as a tenured full professor of economics at Morningside College.

Sam has a BS from the Academy, an MBA from Golden Gate University and a doctorate from the University of Alabama.  He served as national co-chair and chief policy advisor for the Trump for President Campaign, was a policy director during the transition period and served as the Senior White House Advisor to the US Department of Agriculture.  He currently lives in rural Iowa.